Page 47 of Darling Melody

“Yeah, so are lots of girls, the pill isn’t always reliable.” she said, and I laughed again at the serious look on her face.

“Yeah, thanks Mum,” I teased, “I know that. I have an IUD though.”

“You could still get pregnant.” she said, crossing her arms.

“Chances are pretty slim.” I said, “It’s not a shotgun wedding.” Although, that did give me an idea, maybe I could kill Lorenzo at our wedding. Lure him into a false sense of security by getting all the way to the day with no complaints, and then take the term a little more literally. Except it wouldn’t matter if either of us said ‘I do’, I’d pull the trigger either way.

“That’s good, nothing against kids, but do youreallywant a bump in your wedding photos.” she said, relaxing back and picking up the menu.

“Nope.” I said, and looked down at my own menu, she didn’t need to know that there would be no photo’s, not unless I found a photographer who was super chill with the fact that they’d be documenting a murder.

Actually, I might know just the guy.

“Oh,” I added, “I almost forgot, Lorenzo asked me to video call when I was with you, something about wanting to put a face to the name. Do you mind?”

I pulled my phone out and gestured to it. Eden nodded excitedly.

“Of course I don’t mind.”

“Great.” I said, and pressed call, hating that he was controlling me like this.

We ordered our lunches and Eden filled me in on things at the office, she was annoyed that I’d left, but when I’d told her the perks of working from home, she was a little more forgiving.

Her relationship with Lukas was improving sexually. She had finally taken my advice and was telling him what she enjoyed. She asked me about Toby, she said she hadn’t seen him at the gym recently, so I told her the story that Charon had given to the world; Toby had been jumped, he had fought well, but you know what the thugs are like in this city.

“You would.” Eden teased, “You’re one of them.”

“Firstly,” I said in a mildly offended voice, “I’m not athug,and secondly, I’m not in The Brotherhood anymore.” The truth had really come out, everyone knew who I was now, including my friend.

“Why?” she asked, “Not that I really get the appeal anyway, but why?”

“Because it’s safer for me not to be.” I offered her a partial truth.

She accepted it and then excused herself to use the bathroom. While she was gone, I checked my messages and found two from Don.


I could always just get Cooper to take a picture for me.


Covered, tell T he owes me though.

I replied thanking him and chastising him for using Cooper that way then looked out of the window to see if I could spot my best friend in the restaurant opposite. It didn’t take long to spot him, he was sitting in a window seat, wearing a completely different suit to the one he had on this morning.Strange.

I gave him a little wave and he waved back just as Eden came back to the table.

“Whois that?” she said, flicking her hair over her shoulder and not even slightly subtly checking him out.

“That is my best friend, Coop, andyouhave a boyfriend.” I said.

=====
## Crystal structures (calculated, ±5 kJ/mol per atom)

SrBiO3
Space group P2_1/c (No. 14), 20 atoms in the conventional cell
Cell: a = 5.907 Å, b = 6.092 Å, c = 10.290 Å, β = 124.97 °
Sr ×4 at 0.7368 0.4487 0.7508; neighbours 8 O at 2.49–3.03 Å
Bi ×2 at 0.0000 0.0000 0.0000; neighbours 6 O at 2.30–2.32 Å
Bi ×2 at 0.5000 0.0000 0.5000; neighbours 6 O at 2.10 Å
O ×4 at 0.6286 0.2160 0.9420; neighbours 2 Bi at 2.11–2.32 Å, 3 Sr at 2.52–3.03 Å
O ×4 at 0.7351 0.6916 0.9486; neighbours 2 Bi at 2.10–2.30 Å, 3 Sr at 2.52–2.99 Å
O ×4 at 0.1600 0.5411 0.7633; neighbours 2 Bi at 2.10–2.32 Å, 2 Sr at 2.49–2.58 Å
Volume 75.9 Å³ per formula unit, formation energy -961 kJ/mol

Ba3FeUS6
Space group R-3c (No. 167), 66 atoms in the conventional cell
Cell: a = 12.004 Å, c = 13.395 Å
Ba ×18 at 0.7135 0.0468 0.4167; neighbours 8 S at 3.14–3.29 Å
U ×6 at 0.0000 0.0000 0.2500; neighbours 6 S at 2.71 Å
Fe ×6 at 0.0000 0.0000 0.5000; neighbours 6 S at 2.55 Å
S ×36 at 0.0264 0.1805 0.3840; neighbours 1 Fe at 2.55 Å, 1 U at 2.71 Å, 4 Ba at 3.14–3.29 Å
Volume 278.6 Å³ per formula unit, formation energy -2129 kJ/mol

HoRh3B2
Space group P6/mmm (No. 191), 6 atoms in the conventional cell
Cell: a = 5.361 Å, c = 3.100 Å
Ho ×1 at 0.0000 0.0000 0.5000; neighbours 6 B at 3.10 Å, 12 Rh at 3.10 Å, 2 Ho at 3.10 Å
B ×2 at 0.6667 0.3333 0.5000; neighbours 6 Rh at 2.19 Å, 3 Ho at 3.10 Å
Rh ×3 at 0.0000 0.5000 0.0000; neighbours 4 B at 2.19 Å, 6 Rh at 2.68–3.10 Å, 4 Ho at 3.10 Å
Volume 77.1 Å³ per formula unit, formation energy -417 kJ/mol
=====
-- end --

“I can still admire a fine piece of ass when I see one.” she said with a giggle. “You’re constantly surrounded by hot guys; how do you ever get anything done?”

“They are all annoying as hell,” I said, “It’s very easy.”


Toby’s hands slid down to the backs of my thighs and he lifted me up. I wrapped my legs around his waist but gave him a disapproving look.